[Request]
Give each line further down that contains "energy".

[Material]
=====
## Crystal structure (calculated, from a machine-learned potential, ±0.7 kcal/mol per atom)

### Al2Bi3O9
Space group Cc (No. 9), 56 atoms in the conventional cell
Cell: a = 9.964 Å, b = 5.134 Å, c = 13.700 Å, β = 93.64 °
Al ×4; neighbours 6 O at 1.87–2.19 Å
Al ×4; neighbours 6 O at 1.85–2.01 Å
Bi ×4; neighbours 6 O at 2.03–2.24 Å
Bi ×4; neighbours 6 O at 2.16–2.58 Å
Bi ×4; neighbours 6 O at 2.16–2.43 Å
O ×4; neighbours 2 Al at 1.89–2.01 Å, 2 Bi at 2.18–2.54 Å
O ×4; neighbours 1 Al at 1.94 Å, 2 Bi at 2.16–2.18 Å
O ×4; neighbours 1 Al at 1.85 Å, 2 Bi at 2.06–2.33 Å
O ×4; neighbours 1 Al at 1.91 Å, 2 Bi at 2.03–2.39 Å
O ×4; neighbours 1 Al at 1.85 Å, 2 Bi at 2.16–2.28 Å
O ×4; neighbours 2 Al at 1.91–1.96 Å, 2 Bi at 2.24–2.43 Å
O ×4; neighbours 1 Al at 1.87 Å, 2 Bi at 2.16–2.27 Å
O ×4; neighbours 1 Al at 1.97 Å, 2 Bi at 2.12–2.26 Å
O ×4; neighbours 2 Al at 1.88–2.19 Å, 2 Bi at 2.06–2.58 Å
Volume 174.8 Å³ per formula unit, formation energy -550 kcal/mol
=====

[Reply]
Volume 174.8 Å³ per formula unit, formation energy -550 kcal/mol